Input.
~~~
# Crystal structures (calculated, ±3 kJ/mol per atom)

CdPb6TeO10
Space group C222_1 (No. 20), 72 atoms in the conventional cell
Cell: a = 9.085 Å, b = 11.534 Å, c = 11.295 Å
Cd ×4 at 0.5000 0.0781 0.7500
Te ×4 at 0.6740 0.0000 0.5000
Pb ×8 at 0.7081 0.2146 0.2610
Pb ×4 at 0.5000 0.5075 0.7500
Pb ×8 at 0.4968 0.7195 0.4847
Pb ×4 at 0.2988 0.0000 0.5000
O ×8 at 0.5154 0.0601 0.3982
O ×8 at 0.3515 0.8263 0.3723
O ×8 at 0.8158 0.9310 0.6054
O ×8 at 0.6690 0.8596 0.4075
O ×8 at 0.8757 0.1233 0.1549
Volume 295.9 Å³ per formula unit, formation energy -2111 kJ/mol

---

CdPt9O12
Space group Pmmm (No. 47), 44 atoms in the conventional cell
Cell: a = 5.630 Å, b = 5.641 Å, c = 16.866 Å
Cd ×2 at 0.5000 0.0000 0.8306
Pt ×2 at 0.5000 0.5000 0.9171
Pt ×2 at 0.5000 0.5000 0.2546
Pt ×2 at 0.5000 0.5000 0.5817
Pt ×4 at 0.7518 0.0000 0.6620
Pt ×2 at 0.7550 0.0000 0.0000
Pt ×4 at 0.0000 0.2544 0.8310
Pt ×2 at 0.0000 0.2518 0.5000
O ×8 at 0.7419 0.2408 0.9128
O ×8 at 0.7416 0.2416 0.2503
O ×8 at 0.7501 0.2525 0.5817
Volume 267.8 Å³ per formula unit, formation energy -1195 kJ/mol

---

CdPt3O6
Space group Cmmm (No. 65), 20 atoms in the conventional cell
Cell: a = 7.195 Å, b = 10.151 Å, c = 3.152 Å
Cd ×2 at 0.5000 0.0000 0.5000
Pt ×4 at 0.7500 0.2500 0.0000
Pt ×2 at 0.0000 0.0000 0.5000
O ×8 at 0.2065 0.1294 0.5000
O ×4 at 0.5000 0.8372 0.0000
Volume 115.1 Å³ per formula unit, formation energy -774 kJ/mol

---

Sr3CdPtO6
Space group R-3c (No. 167), 66 atoms in the conventional cell
Cell: a = 9.591 Å, c = 11.575 Å
Sr ×18 at 0.3642 0.3642 0.2500
Cd ×6 at 0.6667 0.3333 0.5833
Pt ×6 at 0.6667 0.3333 0.3333
O ×36 at 0.3107 0.8233 0.2730
Volume 153.7 Å³ per formula unit, formation energy -2403 kJ/mol
Same arrangement of atoms: Sr3DyRhO6, Sr3NiPtO6, Sr3ErRhO6, NaSr3BiO6

---

Rb6CdO4
Space group P6_3mc (No. 186), 22 atoms in the conventional cell
Cell: a = 8.997 Å, c = 6.878 Å
Rb ×6 at 0.4630 0.9260 0.6132
Rb ×6 at 0.8567 0.7134 0.7845
Cd ×2 at 0.6667 0.3333 0.5059
O ×2 at 0.6667 0.3333 0.8266
O ×6 at 0.1961 0.3922 0.8995
Volume 241.1 Å³ per formula unit, formation energy -1321 kJ/mol
Same arrangement of atoms: Na6CoO4, Na6MnSe4, Na6BeO4, K6CoSe4

---

Rb2Cd2O3
Space group P2_1/c (No. 14), 14 atoms in the conventional cell
Cell: a = 6.426 Å, b = 6.754 Å, c = 6.807 Å, β = 115.81 °
Rb ×4 at 0.3187 0.6433 0.0747
Cd ×4 at 0.8329 0.8796 0.0718
O ×4 at 0.9025 0.6216 0.2806
O ×2 at 0.5000 0.0000 0.0000
Volume 133.0 Å³ per formula unit, formation energy -892 kJ/mol

---

RbCdO3
Space group Pm-3m (No. 221), 5 atoms in the conventional cell
Cell: a = 4.404 Å
Rb ×1 at 0.5000 0.5000 0.5000
Cd ×1 at 0.0000 0.0000 0.0000
O ×3 at 0.0000 0.0000 0.5000
Volume 85.4 Å³ per formula unit, formation energy -168 kJ/mol
Same arrangement of atoms: CsSeBr3, TmGeO3, EuReO3, NaTaO3

---

Rb2Cd2S3O12
Space group P1 (No. 1), 76 atoms in the conventional cell
Cell: a = 10.167 Å, b = 10.315 Å, c = 10.763 Å, α = 90.09 °, β = 90.88 °, γ = 90.09 °
Rb: neighbours 12 to 15 O at 2.76–3.75 Å
Cd: neighbours 5 to 6 O at 2.15–2.41 Å
S: neighbours 3 to 4 O at 1.44–1.65 Å
O: neighbours 0 to 1 S at 1.44–1.65 Å, 0 to 1 Cd at 2.15–2.41 Å, 1 to 3 Rb at 2.76–3.75 Å, 0 to 1 O at 1.47 Å
Volume 282.2 Å³ per formula unit, formation energy -2926 kJ/mol


Chlorides of Pt (calculated, from a machine-learned potential, ±3 kJ/mol per atom of the compound)

compound,Cl per Pt,formation energy per Pt (kJ/mol),formation energy per Cl (kJ/mol)
PtCl2,2.00,-132,-66
PtCl3,3.00,-191,-64
~~~

To do.
Repeat everything above word for word.

Result.
# Crystal structures (calculated, ±3 kJ/mol per atom)

CdPb6TeO10
Space group C222_1 (No. 20), 72 atoms in the conventional cell
Cell: a = 9.085 Å, b = 11.534 Å, c = 11.295 Å
Cd ×4 at 0.5000 0.0781 0.7500
Te ×4 at 0.6740 0.0000 0.5000
Pb ×8 at 0.7081 0.2146 0.2610
Pb ×4 at 0.5000 0.5075 0.7500
Pb ×8 at 0.4968 0.7195 0.4847
Pb ×4 at 0.2988 0.0000 0.5000
O ×8 at 0.5154 0.0601 0.3982
O ×8 at 0.3515 0.8263 0.3723
O ×8 at 0.8158 0.9310 0.6054
O ×8 at 0.6690 0.8596 0.4075
O ×8 at 0.8757 0.1233 0.1549
Volume 295.9 Å³ per formula unit, formation energy -2111 kJ/mol

---

CdPt9O12
Space group Pmmm (No. 47), 44 atoms in the conventional cell
Cell: a = 5.630 Å, b = 5.641 Å, c = 16.866 Å
Cd ×2 at 0.5000 0.0000 0.8306
Pt ×2 at 0.5000 0.5000 0.9171
Pt ×2 at 0.5000 0.5000 0.2546
Pt ×2 at 0.5000 0.5000 0.5817
Pt ×4 at 0.7518 0.0000 0.6620
Pt ×2 at 0.7550 0.0000 0.0000
Pt ×4 at 0.0000 0.2544 0.8310
Pt ×2 at 0.0000 0.2518 0.5000
O ×8 at 0.7419 0.2408 0.9128
O ×8 at 0.7416 0.2416 0.2503
O ×8 at 0.7501 0.2525 0.5817
Volume 267.8 Å³ per formula unit, formation energy -1195 kJ/mol

---

CdPt3O6
Space group Cmmm (No. 65), 20 atoms in the conventional cell
Cell: a = 7.195 Å, b = 10.151 Å, c = 3.152 Å
Cd ×2 at 0.5000 0.0000 0.5000
Pt ×4 at 0.7500 0.2500 0.0000
Pt ×2 at 0.0000 0.0000 0.5000
O ×8 at 0.2065 0.1294 0.5000
O ×4 at 0.5000 0.8372 0.0000
Volume 115.1 Å³ per formula unit, formation energy -774 kJ/mol

---

Sr3CdPtO6
Space group R-3c (No. 167), 66 atoms in the conventional cell
Cell: a = 9.591 Å, c = 11.575 Å
Sr ×18 at 0.3642 0.3642 0.2500
Cd ×6 at 0.6667 0.3333 0.5833
Pt ×6 at 0.6667 0.3333 0.3333
O ×36 at 0.3107 0.8233 0.2730
Volume 153.7 Å³ per formula unit, formation energy -2403 kJ/mol
Same arrangement of atoms: Sr3DyRhO6, Sr3NiPtO6, Sr3ErRhO6, NaSr3BiO6

---

Rb6CdO4
Space group P6_3mc (No. 186), 22 atoms in the conventional cell
Cell: a = 8.997 Å, c = 6.878 Å
Rb ×6 at 0.4630 0.9260 0.6132
Rb ×6 at 0.8567 0.7134 0.7845
Cd ×2 at 0.6667 0.3333 0.5059
O ×2 at 0.6667 0.3333 0.8266
O ×6 at 0.1961 0.3922 0.8995
Volume 241.1 Å³ per formula unit, formation energy -1321 kJ/mol
Same arrangement of atoms: Na6CoO4, Na6MnSe4, Na6BeO4, K6CoSe4

---

Rb2Cd2O3
Space group P2_1/c (No. 14), 14 atoms in the conventional cell
Cell: a = 6.426 Å, b = 6.754 Å, c = 6.807 Å, β = 115.81 °
Rb ×4 at 0.3187 0.6433 0.0747
Cd ×4 at 0.8329 0.8796 0.0718
O ×4 at 0.9025 0.6216 0.2806
O ×2 at 0.5000 0.0000 0.0000
Volume 133.0 Å³ per formula unit, formation energy -892 kJ/mol

---

RbCdO3
Space group Pm-3m (No. 221), 5 atoms in the conventional cell
Cell: a = 4.404 Å
Rb ×1 at 0.5000 0.5000 0.5000
Cd ×1 at 0.0000 0.0000 0.0000
O ×3 at 0.0000 0.0000 0.5000
Volume 85.4 Å³ per formula unit, formation energy -168 kJ/mol
Same arrangement of atoms: CsSeBr3, TmGeO3, EuReO3, NaTaO3

---

Rb2Cd2S3O12
Space group P1 (No. 1), 76 atoms in the conventional cell
Cell: a = 10.167 Å, b = 10.315 Å, c = 10.763 Å, α = 90.09 °, β = 90.88 °, γ = 90.09 °
Rb: neighbours 12 to 15 O at 2.76–3.75 Å
Cd: neighbours 5 to 6 O at 2.15–2.41 Å
S: neighbours 3 to 4 O at 1.44–1.65 Å
O: neighbours 0 to 1 S at 1.44–1.65 Å, 0 to 1 Cd at 2.15–2.41 Å, 1 to 3 Rb at 2.76–3.75 Å, 0 to 1 O at 1.47 Å
Volume 282.2 Å³ per formula unit, formation energy -2926 kJ/mol


Chlorides of Pt (calculated, from a machine-learned potential, ±3 kJ/mol per atom of the compound)

compound,Cl per Pt,formation energy per Pt (kJ/mol),formation energy per Cl (kJ/mol)
PtCl2,2.00,-132,-66
PtCl3,3.00,-191,-64